Now that is hilarious. I can't stop laughing.
Come on now newman fess up how much did you pay that niggeris is to put that silly thing on her head 
One other thing you guys don't know about GOOD black culture is that there are some really talented hair stylists here. This girl and her hairstyle was part of a hair show. This isn't how black women wear their hair on a day to day basis, its just for show. Its creative.
Pasted in at this point: numbers from a calculation
<<<
Crystal structures (computed, from a machine-learned potential, ±0.03 eV/atom)

### MgPb2V4O12
Space group C2/m (No. 12), 38 atoms in the conventional cell
Cell: a = 15.266 Å, b = 3.620 Å, c = 9.618 Å, β = 105.65 °
Mg ×2; neighbours 6 O at 2.03–2.25 Å
V ×4; neighbours 5 O at 1.63–2.05 Å
V ×4; neighbours 5 O at 1.66–1.95 Å
Pb ×4; neighbours 7 O at 2.25–2.89 Å
O ×4; neighbours 3 V at 1.93–2.05 Å, 1 Mg at 2.03 Å
O ×4; neighbours 3 V at 1.92–1.95 Å
O ×4; neighbours 1 V at 1.63 Å, 2 Pb at 2.89 Å
O ×4; neighbours 1 V at 1.91 Å, 2 Mg at 2.25 Å, 1 Pb at 2.25 Å
O ×4; neighbours 1 V at 1.67 Å, 2 Pb at 2.52 Å
O ×4; neighbours 1 V at 1.66 Å, 2 Pb at 2.56 Å
Volume 255.9 Å³ per formula unit, formation energy -2.221 eV/atom

### MgPbVO3
Space group Pmm2 (No. 25), 6 atoms in the conventional cell
Cell: a = 3.494 Å, b = 3.977 Å, c = 6.652 Å
Mg ×1; neighbours 3 O at 1.97–1.99 Å
V ×1; neighbours 5 O at 1.86–1.99 Å
Pb ×1; neighbours 4 O at 2.32–2.74 Å
O ×1; neighbours 1 V at 1.86 Å, 2 Mg at 1.99 Å
O ×1; neighbours 1 Mg at 1.97 Å, 2 V at 1.99 Å, 2 Pb at 2.74 Å
O ×1; neighbours 2 V at 1.97 Å, 2 Pb at 2.32 Å
Volume 92.5 Å³ per formula unit, formation energy -1.750 eV/atom

### MgPb2V4O12
Space group P-1 (No. 2), 19 atoms in the conventional cell
Cell: a = 3.613 Å, b = 8.085 Å, c = 10.669 Å, α = 67.94 °, β = 87.93 °, γ = 77.48 °
Mg ×1; neighbours 4 O at 1.96–2.06 Å
V ×2; neighbours 5 O at 1.65–1.94 Å
V ×2; neighbours 5 O at 1.64–2.05 Å
Pb ×2; neighbours 7 O at 2.37–2.71 Å
O ×2; neighbours 3 V at 1.91–1.94 Å
O ×2; neighbours 3 V at 1.92–2.05 Å, 1 Pb at 2.66 Å
O ×2; neighbours 1 V at 1.65 Å, 1 Mg at 2.06 Å
O ×2; neighbours 1 V at 1.64 Å, 2 Pb at 2.70 Å
O ×2; neighbours 1 V at 1.94 Å, 1 Mg at 1.96 Å, 2 Pb at 2.37–2.40 Å
O ×2; neighbours 1 V at 1.67 Å, 2 Pb at 2.61–2.65 Å
Volume 281.6 Å³ per formula unit, formation energy -2.157 eV/atom

### MgPb2V4O12
Space group P1 (No. 1), 19 atoms in the conventional cell
Cell: a = 3.729 Å, b = 8.097 Å, c = 9.727 Å, α = 70.40 °, β = 87.89 °, γ = 79.42 °
Mg ×1; neighbours 5 O at 1.96–2.26 Å
V ×1; neighbours 5 O at 1.65–1.95 Å
V ×1; neighbours 5 O at 1.61–2.01 Å
V ×1; neighbours 5 O at 1.64–1.95 Å
V ×1; neighbours 5 O at 1.65–1.96 Å
Pb ×1; neighbours 7 O at 2.32–2.95 Å
Pb ×1; neighbours 5 O at 2.21–2.88 Å
O ×1; neighbours 3 V at 1.95 Å, 1 Pb at 2.90 Å
O ×1; neighbours 3 V at 1.93–2.01 Å, 1 Mg at 2.26 Å
O ×1; neighbours 3 V at 1.92–1.95 Å
O ×1; neighbours 3 V at 1.89–1.94 Å
O ×1; neighbours 1 V at 1.68 Å, 2 Pb at 2.29–2.88 Å
O ×1; neighbours 1 V at 1.61 Å, 1 Pb at 2.95 Å
O ×1; neighbours 1 V at 1.65 Å, 1 Mg at 2.11 Å
O ×1; neighbours 1 V at 1.64 Å, 1 Pb at 2.49 Å
O ×1; neighbours 1 V at 1.65 Å, 2 Pb at 2.51–2.85 Å
O ×1; neighbours 1 V at 1.92 Å, 2 Mg at 1.99–2.02 Å, 1 Pb at 2.42 Å
O ×1; neighbours 1 V at 1.92 Å, 1 Mg at 1.96 Å, 2 Pb at 2.32–2.36 Å
O ×1; neighbours 1 V at 1.71 Å, 2 Pb at 2.21–2.81 Å
Volume 271.9 Å³ per formula unit, formation energy -2.180 eV/atom

### MgPb2W2O8
Space group P1 (No. 1), 13 atoms in the conventional cell
Cell: a = 4.902 Å, b = 6.987 Å, c = 7.002 Å, α = 115.39 °, β = 96.15 °, γ = 106.08 °
Mg ×1; neighbours 4 O at 1.93–2.05 Å
Pb ×1; neighbours 4 O at 2.18–2.48 Å
Pb ×1; neighbours 4 O at 2.19–2.80 Å
W ×1; neighbours 6 O at 1.76–2.20 Å, 1 W at 2.63 Å
W ×1; neighbours 6 O at 1.80–2.12 Å, 1 W at 2.63 Å
O ×1; neighbours 1 W at 1.76 Å, 1 Mg at 1.93 Å
O ×1; neighbours 1 Mg at 1.94 Å, 2 W at 2.05–2.20 Å, 1 Pb at 2.40 Å
O ×1; neighbours 2 W at 1.96–1.98 Å, 1 Pb at 2.80 Å
>>>
Yes, but does the rotor spin? Maybe that's what the cable leading to the back of her head is for. Now that would really be creative.
Yes, the rotor does spin! LOL The cord coming out of her hairdo is attatched to a control she may be holding in her hand to operate the rotor. Its something to see. There have been hair models who have sported skyscraper hair-dos where lights were posted in the windows of the sculpture, and other creative and fun shapes and sizes. Its all for show.
I can only repeat my original post. That is hilarious. Pity the rotors aren't a little larger. She looks skinny enough to possibly attain flight. 
Its funny and great. See not ALL black people are stealing, drug dealing and doing other incomprehensible things. There is a lot of greatness in the black community. This example notwithstanding.
So if I saw a black person came into my office for a job with this on her head I should think its normal?
My first day back and you haven't read a single thing I've typed.
This is not a style that black women wear to work or outside for that matter. Its art to be showcased at a hair art show. Of COURSE I wouldn't recommend hiring anyone who came to work with this hairstyle, I'd question their seriousness to the business. But since its not the case and no one ever does wear styles like this to work or out on the street, you wouldn't need to worry about seeing a female with a hairstyle like this.
In all honesty if that something this girl did with her hair and its not a piece it is very creative. I would have no problem seeing this at a NewYears or some other kind of party.
Its not a professional hairstyle so like I said it wouldn't be seen in any other function than a Halloween hair show, a hair show, or during a New Year's party. The hair is comprised of many peices, some sewed in, some glued and sculpted with gel and synthetic extentions. I think the propeller is a separate peice altogether with a motor (surrounded by plastic) on the inside of the base of it. I only do braids, I'm not nearly as creative in that aspect but I think its beautiful.